20 Tell Tale Signs Your Relationship Is at Risk for an Affair.
How do you know if you’re at risk of having an affair? Are there certain signposts? Do you find yourself considering the possibility? There is no single cause that leads people to infidelity. Each person has his or her own psychology and motivations. What drives one individual into a high risk situation will lead another to seek greater safety. And, relationships are all different, each with their own unique set of expectations and agreements, implicit or explicit. It’s complicated. So how do you know if you’re headed down that slippery slope?
We all know someone who’s had an affair. Statistics show that the impact of social and religious prohibitions on infidelity is minimal. These days it’s so common that research studies report 60% of men and 40% of women cheat at least once during their marriage.
Experts agree that an extramarital affair is not per se an implicit indictment or even a reflection of the quality of a relationship. Many people who admit to infidelity say that they are reasonably content in their relationship. It can happen spontaneously, or when a few drinks and time away loosens inhibitions. Men and women have different motives for extramarital sex. Men are more likely to cheat for sexual reasons, while women seek emotional connection. {Please forgive these generalizations. We understand that these conclusions are research based and may not apply to you.}
-- a table of results --
# Crystal structures (computed, ±1.2 kcal/mol per atom)

KBaPSe4
Space group Pnma (No. 62), 28 atoms in the conventional cell
Cell: a = 12.232 Å, b = 6.964 Å, c = 10.075 Å
K ×4 at 0.6223 0.2500 0.3333; neighbours 8 Se at 3.45–3.79 Å
Ba ×4 at 0.1442 0.2500 0.6176; neighbours 9 Se at 3.23–3.60 Å
P ×4 at 0.8247 0.2500 0.6042; neighbours 4 Se at 2.19–2.20 Å
Se ×4 at 0.4236 0.2500 0.0787; neighbours 1 P at 2.20 Å, 3 Ba at 3.35–3.60 Å, 2 K at 3.53–3.79 Å
Se ×4 at 0.9206 0.2500 0.7887; neighbours 1 P at 2.20 Å, 2 Ba at 3.23–3.51 Å, 2 K at 3.55 Å
Se ×8 at 0.7813 0.0032 0.1074; neighbours 1 P at 2.19 Å, 2 Ba at 3.30–3.41 Å, 2 K at 3.45–3.48 Å
Volume 214.6 Å³ per formula unit, formation energy -195 kcal/mol

K5BaTaP4
Space group Cc (No. 9), 44 atoms in the conventional cell
Cell: a = 10.056 Å, b = 17.532 Å, c = 7.882 Å, β = 91.49 °
K ×4 at 0.9960 0.4695 0.4983; neighbours 6 P at 3.28–3.87 Å, 2 Ta at 3.57–3.91 Å, 7 K at 3.60–4.10 Å, 1 Ba at 4.12 Å
K ×4 at 0.7937 0.2662 0.4985; neighbours 6 P at 3.29–3.65 Å, 2 Ta at 3.54–3.95 Å, 5 K at 3.60–4.10 Å, 3 Ba at 4.02–4.16 Å
K ×4 at 0.5040 0.3614 0.3242; neighbours 4 P at 3.24–3.33 Å, 8 K at 3.60–4.92 Å, 2 Ba at 3.81–3.92 Å, 1 Ta at 4.07 Å
K ×4 at 0.2242 0.0702 0.2948; neighbours 4 P at 3.23–3.34 Å, 9 K at 3.60–4.92 Å, 1 Ba at 3.82 Å, 1 Ta at 4.04 Å
K ×4 at 0.7848 0.0697 0.3378; neighbours 4 P at 3.22–3.34 Å, 9 K at 3.65–4.81 Å, 1 Ba at 3.98 Å, 1 Ta at 3.98 Å
Ba ×4 at 0.1990 0.2655 0.5048; neighbours 6 P at 3.21–3.87 Å, 2 Ta at 3.57–3.86 Å, 8 K at 3.81–4.16 Å
Ta ×4 at 0.5010 0.1670 0.6068; neighbours 4 P at 2.40–2.43 Å, 7 K at 3.54–4.07 Å, 2 Ba at 3.57–3.86 Å
P ×4 at 0.5051 0.1719 0.3023; neighbours 1 Ta at 2.40 Å, 2 Ba at 3.28–3.87 Å, 7 K at 3.33–3.87 Å
P ×4 at 0.4969 0.2975 0.7096; neighbours 1 Ta at 2.43 Å, 5 K at 3.24–3.50 Å, 2 Ba at 3.24–3.41 Å
P ×4 at 0.2997 0.1040 0.6891; neighbours 1 Ta at 2.41 Å, 6 K at 3.23–3.45 Å, 1 Ba at 3.33 Å
P ×4 at 0.6956 0.1037 0.7195; neighbours 1 Ta at 2.40 Å, 1 Ba at 3.21 Å, 6 K at 3.22–3.52 Å
Volume 347.3 Å³ per formula unit, formation energy -180 kcal/mol

K4BaV2S8
Space group Ibam (No. 72), 60 atoms in the conventional cell
Cell: a = 8.906 Å, b = 18.253 Å, c = 9.842 Å
K ×8 at 0.0000 0.7505 0.7500; neighbours 8 S at 3.22–3.58 Å
K ×8 at 0.3746 0.9243 0.5000; neighbours 8 S at 3.15–3.51 Å
Ba ×4 at 0.5000 0.5000 0.2500; neighbours 8 S at 3.15–3.27 Å
V ×8 at 0.2095 0.8658 0.0000; neighbours 4 S at 2.13–2.16 Å
S ×16 at 0.8103 0.5878 0.8215; neighbours 1 V at 2.15 Å, 4 K at 3.22–3.51 Å, 1 Ba at 3.27 Å
S ×8 at 0.2667 0.7506 0.5000; neighbours 1 V at 2.13 Å, 5 K at 3.22–3.42 Å
S ×8 at 0.5265 0.6072 0.5000; neighbours 1 V at 2.16 Å, 2 Ba at 3.15 Å, 3 K at 3.15–3.58 Å
Volume 400.0 Å³ per formula unit, formation energy -489 kcal/mol

K2Ba3Sb4
Space group P1 (No. 1), 72 atoms in the conventional cell
Cell: a = 9.253 Å, b = 11.121 Å, c = 29.086 Å, α = 87.91 °, β = 89.87 °, γ = 82.96 °
K: neighbours 4 to 6 Sb at 3.34–4.16 Å, 4 to 8 Ba at 3.58–5.21 Å, 0 to 4 K at 3.60–5.01 Å
Ba: neighbours 5 to 6 Sb at 3.30–4.28 Å, 2 to 6 Ba at 3.82–5.09 Å, 3 to 5 K at 3.58–5.21 Å
Sb: neighbours 2 to 6 Ba at 3.30–4.28 Å, 1 to 5 K at 3.34–4.16 Å, 0 to 2 Sb at 2.90–3.00 Å
Volume 371.1 Å³ per formula unit, formation energy -171 kcal/mol

KBaSn
Space group F-43m (No. 216), 12 atoms in the conventional cell
Cell: a = 7.897 Å
K ×4 at 0.5000 0.0000 0.5000; neighbours 4 Ba at 3.42 Å, 4 Sn at 3.42 Å
Ba ×4 at 0.7500 0.2500 0.7500; neighbours 4 K at 3.42 Å, 6 Sn at 3.95 Å
While individual differences do exist, there are some precursors which increase the likelihood of infidelity. These precursors create the fertile soil but don’t override free will or good judgment. They indicate a greater vulnerability to temptation. I’ve created a list of these precursors as a kind of check-up for you to gauge how likely you are to have an affair. Read through the list and check any items that resonate with you. Be sure it’s something you feel strongly and not just a random or fleeting feeling or thought.
1. Boredom with relationship (and/or sex with partner).
2. Loneliness or lack of real connection with partner.
3. Overall dissatisfaction with mate.
4. Seeking the thrill of a sexual novelty.
5. Feeling entitled to extramarital sex.
6. Feel neglected by partner.
7. Sexual vanity.
8. Revenge for a partner’s infidelity.
9. Demands of family.
10. Addiction to physical intimacy.
11. Lost sense of fun or excitement.
12. Inability to cope with partner’s preconditions or expectations about sex.
13. Sexual curiosity.
14. Feeling an emotional void in relationship.
15. Desire for new/additional male/female attention.
16. Need to reaffirm desirability.
17. Wanting to recapture feeling of passion or romance.
18. Disappointment that partner has not grown in the same way.
19. Inability to accommodate partner’s needs, interests, or expectations.
20. Lack of motivation or ability to solve problems together.
OK, tally up your results. If you checked three items or less, put yourself on yellow alert. If you checked four or five, you’re on orange alert. More than five―is definitely red alert and you may be a prime candidate for an affair.
Now let’s be clear. Feelings of boredom, dissatisfaction or frustration occur in all relationships. This is to be expected. But when these emotions lead to resentment or restlessness, infidelity frequently occurs. If you’ve checked three or more of these items and you’re not having an affair and you’re feeling intense negative emotions about your partner, you may be moving in that direction.
These intense feelings need to be dealt with so you don’t flirt with infidelity. If you’re invested in your relationship, you can tackle the issues before serious repercussions occur. Here’s a game plan for you. Start by acknowledging the sign posts. Sharpen your awareness of your own needs and wants. For example, perhaps you need more time with your partner, increased sharing of emotional intimacy, and to step-away from hum-drum routine and inject more variety and adventure into your life. Next, share your needs and wants with your partner to give him/her a chance to understand and satisfy them. Most likely you’ll find your partner will step up to the plate {of course, don’t be surprised when your partner gives you his/her own list}. Chances are with some time and effort you’ll re-energize your relationship and stay more awake to the give and take of a dynamic love relationship.
When it comes to extramarital relationships, a lot of time and effort is needed to work through the initial inner thoughts. The mental blocks at the start of knowing the affair has to be addressed with lots of maturity and endurance. And to end up making the relationship a lot stronger after the extramarital relationship is possible nevertheless it requires a lot of commitment and energy towards the partner.|Lot of people develop a lot of animosity on the spouse because of the extramarital relationship. And this is hard to overcome if ignored. Dealing with our own emotions is really crucial and understanding the root cause which pushed the spouse or the partner to have the affair should be known. Additionally this gives an improved understanding of the problem.|If you are facing an affair don’t just assume that things may workout on its own. One needs to face these and take care of them. Additionally I think that it’s really important to learn if the partner is actually sorry and feeling terrible about their extramarital relationship or not. Keep the communication going great. Also I found a nice info here how do you end an affair. Thanks for the post & Have a great day.cheers!